Mirabel: What if the person who named Walkie Talkies named everything?
Isabela: Pregnancy tests are Maybe Babies.
Luisa: Socks are Feetie Heaties.
Antonio: Forks are Stabby Grabbies.
Camilo: Defibrillators are Heartie Starties.
Dolores: Nightmares are Dreamy Screamies.
Bruno, annoyed: You are all Annoying Children.
The Madrigals going on a Cryptid Hunt with their s/o
Julieta: Brings snacks! Not taking it too seriously but is perfectly content to humor you. If you actually find the Cryptid, that’s when she gets nervous and will drag your butt right out of there.
Agustin: Is taking everything way too seriously. You can tell he’s trying to remain calm for your sake, but his hands are so clammy that you can tell he’s shitting bricks. If you find the Cryptid, he screams like a little girl.
Pepa: Accidentally makes it rain for the entire time because she’s nervous. Covers the entire area with fog because of her powers which just makes it worse. Jumps at any loud noises and accidentally electrocutes the Cryptid. Then she drags you out of there.
What follows is calculated results that someone left in the piece.
=====
Calculated geometry (gas phase, Å, at the energy minimum):

**COC(=O)C1(S[C@@H]2C[C@@H]3CCN[C@H]32)CCC1, C12H19NO2S**

35
C12H19NO2S
C 3.17 1.98 1.04
O 2.74 0.63 1.21
C 1.41 0.46 1.23
O 0.63 1.38 1.19
C 1.03 -1.00 1.28
S 1.18 -1.66 -0.41
C -0.45 -1.25 -1.05
C -0.60 -1.32 -2.61
C -1.67 -0.21 -2.41
C -2.12 1.12 -2.97
C -2.52 1.81 -1.61
N -1.84 1.06 -0.49
C -0.91 0.22 -1.20
C 1.78 -1.78 2.39
C 0.58 -1.49 3.31
C -0.28 -1.24 2.05
H 2.82 2.37 0.09
H 2.78 2.60 1.84
H 4.25 1.95 1.07
H -1.21 -1.86 -0.57
H -0.91 -2.26 -3.05
H 0.31 -0.95 -3.10
H -2.56 -0.73 -2.04
H -1.30 1.65 -3.45
H -2.97 1.09 -3.66
H -2.24 2.86 -1.61
H -3.60 1.75 -1.47
H -1.36 1.70 0.13
H -0.01 0.77 -1.53
H 1.84 -2.83 2.12
H 2.77 -1.41 2.67
H 0.73 -0.57 3.88
H 0.26 -2.28 3.98
H -0.99 -0.42 2.05
H -0.75 -2.16 1.71

Rotational constants (GHz): 0.748, 0.341, 0.308

**COC(=O)C1(SCC(=O)[C@@H]2CC[C@@H]3CNCC[C@@H]3C2)CCC1, C17H27NO3S**

49
C17H27NO3S
C 3.07 3.51 -0.74
O 1.97 3.45 -1.67
C 0.93 2.73 -1.24
O 0.88 2.21 -0.15
C -0.15 2.60 -2.29
S 0.21 1.11 -3.26
C 0.10 -0.18 -2.01
C -1.32 -0.56 -1.58
O -2.29 -0.27 -2.23
C -1.44 -1.31 -0.27
C -1.45 -0.30 0.88
C -1.64 -1.01 2.22
C -0.61 -2.11 2.46
C 0.78 -1.54 2.77
N 1.80 -2.57 3.00
C 1.87 -3.50 1.89
C 0.53 -4.14 1.53
C -0.55 -3.09 1.29
C -0.35 -2.36 -0.04
C -1.57 2.81 -1.69
C -1.47 4.28 -2.16
C -0.37 3.86 -3.15
H 3.82 4.13 -1.22
H 2.75 3.93 0.20
H 3.46 2.51 -0.57
H 0.56 -1.06 -2.45
H 0.69 0.09 -1.14
H -2.42 -1.80 -0.30
H -2.26 0.42 0.73
H -0.52 0.28 0.88
H -1.61 -0.28 3.03
H -2.64 -1.46 2.23
H -0.92 -2.67 3.35
H 0.73 -0.90 3.65
H 1.13 -0.91 1.95
H 1.56 -3.08 3.85
H 2.60 -4.28 2.13
H 2.27 -2.96 1.03
H 0.22 -4.78 2.36
H 0.64 -4.78 0.65
H -1.52 -3.60 1.23
H -0.36 -3.10 -0.86
H 0.63 -1.89 -0.06
H -2.30 2.24 -2.26
H -1.68 2.60 -0.63
H -1.08 4.92 -1.37
H -2.37 4.73 -2.57
H 0.48 4.51 -3.30
H -0.80 3.57 -4.11

Rotational constants (GHz): 0.445, 0.151, 0.136

**COC(=O)C1(SCC(=O)[C@@H]2CC[C@H]3CNCC[C@@H]3C2)CCC1, C17H27NO3S**

49
C17H27NO3S
C 2.80 0.74 0.13
O 2.28 0.41 -1.17
C 2.82 1.14 -2.17
O 3.72 1.92 -2.02
C 2.14 0.84 -3.49
S 0.60 1.79 -3.61
C -0.45 0.91 -2.45
C -0.38 1.35 -1.00
O -0.04 2.47 -0.68
C -0.80 0.31 0.02
C -2.21 -0.22 -0.26
C -2.62 -1.27 0.77
C -2.51 -0.74 2.19
C -2.90 -1.78 3.23
N -2.80 -1.20 4.56
C -1.44 -0.80 4.88
C -0.99 0.28 3.90
C -1.10 -0.22 2.46
C -0.70 0.84 1.45
C 2.10 -0.67 -3.85
C 3.40 -0.45 -4.67
C 3.09 1.07 -4.68
H 3.88 0.63 0.13
H 2.34 0.03 0.81
H 2.53 1.76 0.38
H -0.26 -0.17 -2.54
H -1.47 1.08 -2.80
H -0.10 -0.53 -0.10
H -2.27 -0.64 -1.27
H -2.92 0.62 -0.22
H -3.63 -1.61 0.57
H -1.96 -2.14 0.66
H -3.20 0.11 2.30
H -2.24 -2.65 3.10
H -3.92 -2.11 3.06
H -3.13 -1.87 5.25
H -0.74 -1.65 4.82
H -1.42 -0.42 5.90
H 0.03 0.58 4.12
H -1.63 1.16 4.03
H -0.42 -1.08 2.35
H -1.36 1.71 1.55
H 0.30 1.21 1.65
H 2.13 -1.37 -3.02
H 1.25 -0.88 -4.49
H 3.46 -0.95 -5.63
H 4.29 -0.67 -4.08
H 3.91 1.76 -4.50
H 2.54 1.36 -5.57

Rotational constants (GHz): 0.611, 0.120, 0.114

**COC(=O)C1(SCC(=O)[C@@H]2CC[C@H]3CNCC[C@H]3C2)CCC1, C17H27NO3S**

49
C17H27NO3S
C -1.95 -0.51 2.81
O -0.78 -1.30 2.57
C 0.38 -0.65 2.66
O 0.48 0.53 2.93
C 1.53 -1.57 2.38
S 1.76 -1.76 0.59
C 0.29 -2.68 0.08
C -0.99 -1.91 -0.20
O -2.05 -2.48 -0.06
C -0.90 -0.49 -0.71
C -2.27 0.15 -0.87
C -2.14 1.59 -1.36
C -1.37 1.66 -2.68
C -1.20 3.10 -3.17
N -0.24 3.90 -2.41
C 1.06 3.23 -2.33
C 0.98 1.81 -1.78
C -0.01 0.97 -2.58
C -0.14 -0.45 -2.04
C 2.90 -1.17 2.98
C 3.11 -2.65 3.37
C 1.60 -2.90 3.16
H -2.79 -1.14 2.51
H -1.92 0.40 2.23
H -2.01 -0.26 3.87
H 0.06 -3.47 0.79
=====
The piece goes on here.
Felix: Not taking it too seriously but is also a little protective. Insists that nothing’s going to happen but is still clinging to you “in case something does”. If you find the Cryptid, he’ll get scared shitless. He’ll only stick around if you decide to investigate further because he doesn’t want to leave you alone.
Bruno: Is walking a fine line between pretending he’s on Buzzfeed Unsolved and jumping at literally every noise. This boy is sweating. If you find the Cryptid, he clings to you and is basically frozen in place, poor guy. Probably passes out too.
Isabela: She honestly doesn’t really care, but she’ll still be protective of you. Isabela is the one who’s calming everyone down and saying that there’s nothing here, so when you find the Cryptid she shrieks and starts throwing cacti at it. Refuses to admit she’s scared afterwards.
Luisa: She’s so protective and is getting very into it. Keeps insisting that she’s not scared at all. When you find the Cryptid she’ll straight up punch it from nerves and knock it out cold. And while you’re investigating it, she’s trying to get you to leave. She’ll throw you over her shoulder and get you out of there if she has to.
Mirabel: She’s totally on-board. You two are the ones leading the hunt, and you’re holding hands the whole time to ease your nerves. If you find the Cryptid she screams with a big smile on your face because on one hand you found it, but on the other hand she’s terrified. You are the two who investigate further haha
(calculated results from elsewhere)
____________
# Isomers, calculated (isolated molecules, 298.15 K, machine-learned potential, ±1.2 kJ/mol)

## C13H13N5O

isomer	relative enthalpy (kJ/mol)
CC(=O)c1ccnc(/C=C(/NN)c2ccncn2)c1	14
CC(=O)c1ccnc(/C=C(\NN)c2ccncn2)c1	0

## C9H19N

isomer	relative enthalpy (kJ/mol)
CC(C)(C)[C@H]1CC[C@@H]1CN	0
CC(C)(C)[C@H]1CC[C@H]1CN	15

## C14H17F4N3O2S

isomer	relative enthalpy (kJ/mol)
C[C@H]1NC[C@@]2(S(=O)(=O)c3ccc(F)nc3)NCC[C@H]2[C@H]1C(F)(F)F	13
C[C@H]1NC[C@]2(S(=O)(=O)c3ccc(F)nc3)NCC[C@@H]2[C@@H]1C(F)(F)F	0
C[C@H]1NC[C@]2(S(=O)(=O)c3ccc(F)nc3)NCC[C@H]2[C@H]1C(F)(F)F	57
C[C@H]1NC[C@]2(S(=O)(=O)c3ccc(F)nc3)NCC[C@H]2[C@@H]1C(F)(F)F	24
____________
-- end --
Dolores: Will absolutely use her hearing to help you out. Gets this scared look on her face when she starts to hear things and squeaks a lot. If you find the Cryptid, she squeaks really loud and goes to run behind something, probably you
Camilo: Also totally on-board. He’s making jokes to hide his nervousness, and he just kinda stares in disbelief if you actually find the Cryptid. Ends up screaming, shifting into like 12 different people and throwing you over his shoulder to leg it out of there.
Antonio: Really into it and surprisingly chill about the whole thing. Wants to see if he can talk to the Cryptid. He ends up having a lovely conversation with it and invites it over for dinner sometime before waving goodbye lol
Dolores: Croissants: dropped Luisa: Road: works ahead Isabela: BBQ sauce: on my titties Mirabel: Shavacado: fre Camilo: Miss Keisha: fuckin dead Bruno: Bruno: …I didn’t understand a single word of that.
I haven’t been able to stop thinking about this movie since I saw it, so I decided to do a list of colombian references that I loved being half colombian.
The coffee kid: in Colombia kids are given black coffee since they are like 5 years old, so I thought this detail was really fun to include (Btw, black coffee there is actually called tinto)
Common phrases/words: I saw the movie in spanish so I don’t really know which off these appear in every version, but I loved that they included the phrase “qui hubo” bc it’s such a common greeting there that not many know about. Also, It was really exciting to hear “bacano”, “parcero”, “de una” in a Disney movie 👌🏻
Food: I can’t express how much my mouth watered watching the film. The buñuelos. Ajiaco. Arroz atollado. Empanadas. And the arepas made me sooo hungry, and made me miss Colombia even more. (If you have never tried any of these, you’re missing out on excelent culinary 👀)
The sombrero vueltiao: aaah the little kid wearing it was so adorable. This hat is really traditional and representative (idk if that’s how you say it), so I was kinda pissed off that none of the Madrigals’ wore one. But least half of the background characters had one to make up for it.
Pointing with the mouth: and finally my personal favorite… Mirabel POINTING WITH HER MOUTH when she gives Antonio his present 👌🏻👌🏻 This is such a weird, funny and unic trait that colombians have. My dad and me make fun of this sometimes so it was cool to see other people picked up on it, bc it’s something easily unnoticeable.
Next comes simulation data. The article continues afterwards.
'''
**Computed acidities of O=C(CCO)OCCO (gas phase, 298.15 K, ±0.5 kcal/mol)**

| ion formed | atom | deprotonation enthalpy (kcal/mol) |
| --- | --- | --- |
| O=C(CC[O-])OCCO | O | 352.1 |
| O=C(CCO)OCC[O-] | O | 354.4 |
| O=C([CH-]CO)OCCO | C | 354.5 |
'''
(end of the data)
Anyway, go watch this movie, the message is really nice, the music is catchy and the representation is 10/10